Chapter 31 - Mage head Ian

After the sun had set down the army which was mariching towards the kingdom of Dragonof from Adroelia has set up their camps and are resting to recover their fatigue.

# Relaxed crystal structures (calculated, machine-learned potential, ±0.05 eV per atom)

### RbPrHP3O10
Space group P-1 (No. 2), 32 atoms in the conventional cell
Cell: a = 7.035 Å, b = 7.727 Å, c = 8.644 Å, α = 73.74 °, β = 74.28 °, γ = 82.88 °
Rb ×2 at 0.2956 0.2938 0.9720; neighbours 10 O at 2.81–3.38 Å
Pr ×2 at 0.7276 0.6325 0.5099; neighbours 8 O at 2.39–2.61 Å
P ×2 at 0.8224 0.3043 0.3448; neighbours 4 O at 1.49–1.62 Å
P ×2 at 0.8311 0.2292 0.8142; neighbours 4 O at 1.49–1.61 Å
P ×2 at 0.3542 0.9598 0.3593; neighbours 4 O at 1.48–1.59 Å
H ×2 at 0.1899 0.8089 0.9227; neighbours 1 O at 1.00 Å
O ×2 at 0.7585 0.1384 0.0039; neighbours 1 H at 1.00 Å, 1 P at 1.56 Å, 2 Rb at 3.35–3.38 Å
O ×2 at 0.9586 0.3647 0.4277; neighbours 1 P at 1.52 Å, 2 Pr at 2.41–2.61 Å
O ×2 at 0.4607 0.1553 0.6670; neighbours 1 P at 1.48 Å, 1 Pr at 2.44 Å, 1 Rb at 3.01 Å
O ×2 at 0.3680 0.5759 0.6274; neighbours 1 P at 1.53 Å, 2 Pr at 2.49 Å, 1 Rb at 3.12 Å
O ×2 at 0.6322 0.8410 0.6793; neighbours 1 P at 1.49 Å, 1 Pr at 2.39 Å, 1 Rb at 3.06 Å
O ×2 at 0.7694 0.1005 0.4526; neighbours 2 P at 1.59–1.62 Å
O ×2 at 0.2137 0.9315 0.2537; neighbours 2 P at 1.59–1.61 Å, 1 Rb at 3.15 Å
O ×2 at 0.0944 0.7048 0.8304; neighbours 1 P at 1.49 Å, 2 Rb at 2.81–3.35 Å
O ×2 at 0.9512 0.7484 0.2399; neighbours 1 P at 1.49 Å, 1 Pr at 2.43 Å, 1 Rb at 2.94 Å
O ×2 at 0.2988 0.6069 0.2370; neighbours 1 P at 1.50 Å, 1 Pr at 2.42 Å, 1 Rb at 3.00 Å
Volume 216.8 Å³ per formula unit, formation energy -43.50 eV per formula unit

---

### Pr2WH5P3O9
Space group P2_1/c (No. 14), 80 atoms in the conventional cell
Cell: a = 9.180 Å, b = 8.026 Å, c = 13.555 Å, β = 114.06 °
Pr ×4 at 0.6004 0.7910 0.4678; neighbours 8 O at 2.32–2.67 Å
Pr ×4 at 0.8191 0.9231 0.2623; neighbours 2 H at 2.22–2.39 Å, 7 O at 2.24–2.71 Å
P ×4 at 0.9706 0.7799 0.0743; neighbours 3 O at 1.53–1.62 Å, 1 W at 2.41 Å
P ×4 at 0.5523 0.3762 0.3225; neighbours 1 H at 1.38 Å, 3 O at 1.52–1.55 Å
P ×4 at 0.7618 0.2659 0.0760; neighbours 1 H at 1.37 Å, 3 O at 1.53 Å
H ×4 at 0.7746 0.6523 0.2657; neighbours 1 W at 1.75 Å, 1 Pr at 2.22 Å
H ×4 at 0.9649 0.0116 0.7869; neighbours 1 W at 1.69 Å, 1 Pr at 2.39 Å
H ×4 at 0.6450 0.2424 0.3186; neighbours 1 P at 1.38 Å
H ×4 at 0.7509 0.2035 0.9794; neighbours 1 P at 1.37 Å
H ×4 at 0.8078 0.4010 0.2916; neighbours 1 W at 1.68 Å
W ×4 at 0.9022 0.5490 0.3829; neighbours 3 H at 1.68–1.75 Å, 3 O at 2.13–2.31 Å, 1 P at 2.41 Å
O ×4 at 0.0574 0.7569 0.3572; neighbours 1 P at 1.53 Å, 1 W at 2.31 Å, 1 Pr at 2.43 Å
O ×4 at 0.6652 0.5205 0.3826; neighbours 1 P at 1.55 Å, 1 W at 2.19 Å, 1 Pr at 2.64 Å
O ×4 at 0.0816 0.6302 0.1180; neighbours 1 P at 1.53 Å, 1 Pr at 2.24 Å
O ×4 at 0.8584 0.7732 0.4510; neighbours 1 P at 1.62 Å, 1 W at 2.13 Å, 2 Pr at 2.47–2.71 Å
O ×4 at 0.6722 0.1535 0.1242; neighbours 1 P at 1.53 Å, 2 Pr at 2.55–2.59 Å
O ×4 at 0.6731 0.4330 0.0508; neighbours 1 P at 1.53 Å, 2 Pr at 2.45–2.67 Å
O ×4 at 0.5492 0.8269 0.1171; neighbours 1 P at 1.52 Å, 2 Pr at 2.45–2.58 Å
O ×4 at 0.5610 0.9203 0.2938; neighbours 1 P at 1.53 Å, 2 Pr at 2.46–2.57 Å
O ×4 at 0.8337 0.7737 0.1164; neighbours 1 P at 1.58 Å, 2 Pr at 2.32–2.36 Å
Volume 228.0 Å³ per formula unit, formation energy -39.25 eV per formula unit


# Relaxed crystal structures (±5 kJ/mol per atom)

### RbH2PO4
Space group P2_1 (No. 4), 16 atoms in the conventional cell
Cell: a = 4.869 Å, b = 5.990 Å, c = 7.437 Å, β = 106.65 °
Rb ×2 at 0.2757 0.7560 0.2469; neighbours 12 O at 2.89–3.54 Å
P ×2 at 0.7800 0.2404 0.2474; neighbours 4 O at 1.50–1.58 Å
-- end --

In one of the tents which was relatively larger than the others a group of people were standing round the table and were discussing their strategy about the upcoming battle with Dragonof, if they were to refuse the alliance.

A man cladded in armour with a sword on his waist having dark brown hair and tanned skin was explaining about the moves that they will be making with explanations coming from the person standing beside him wearing normal clothes without any armour and a mask on his face having short black hair.

The other people who were in the room were listening to their to their explanation intently while also giving their opinions and asking their doubts to the other members.

Once all of them were done the two people who were leading the meeting looked towards the others and the knight like man said, "That's it. All of you make sure to rest well. We still have to cover a lot of distance tomorrow. And make sure to keep an eye out for any incoming attacks. We don't know what Dragonof might do after the declaration made by a certain someone." and glared at the person standing beside him.

The masked man looked towards the Knight and said, "Now Now, Rung-san don't look at me like that. I am not going to fall for you no matter how hard you look."

Hearing him all the people looked at him with a sweat drop and the Knight then said, "Like there would be anyone who is interested in a creep like you who wears a mask all the time."

The masked man then said, "Don't be like that you too know why I wear a mask. My safety is the most important for the current time, right? We can't have my identity being revealed. Besides you don't have to be angry with me, they will certainly accept our alliance."

Rung then narrowed his eyes and said, "And why do you believe that?"

At that everyone looked at the masked man intently waiting for his answer.

The masked man who noticed their gazes gave a thumbs up and said, "My intuition is saying so. So don't worry about it even a bit."

Hearing that all of them just sighed and then one of them said, "Well if Ian-sama's intuition is at work here then it most certainly is possible."

"Yeah, his intuition is scarely accurate."

Hearing that Rung said, "Aren't you guys believing in his intuition too much?"

To which all of them looked at him and said in unison, "Aren't you as well?" to which Rung's lips twitched and he glared at the masked man beside him who was chuckling.

Rung then gave a fake cough and said, "Anyway go back and rest. The meeting is over. Make sure to prepare everything on time. We will be moving early."

All of them other than the masked man and Rung bowed their heads and then left the room while saying, "Rest well, Ian-sama, Rung-sama."

Rung then gave a tired sigh and said, "Man this is making me very tensed. We are attacking Dragonof you know? DRAGONOF!!"

Ian then looked at Rung and said, "Oi oi, General Rung-san try to maintain your dignity, even though you don't have a bit of it, those lazy soldiers will follow your example and become a burden on planet like you."

Rung looked at Ian for a while and then said, "Leave it Damian I am not even in the mood to bicker with you." but immediately he got a bit on his head from the masked man who looked at Ring and said, "Right now, I am the mage head Ian. Don't mess up idiot."

Rung rubbed his head and said, "Hey, you don't have to be that violent with me. What would you do if I got mad because you hit too me hard on the head."

Damian then nonchalantly said, "Of you were to get that useless then I would simply report that you died in an accident and sell your organs and get some liquor money."

Hearing that Rung looked at Damian with an angry expression to which Damian said, "Glare all you want but I will still say the same, I am not I treated in males, especially the ones like you."

Rung got pissed and immediately grabbed Damian's collar to which Damian replied with a headbutt sending him back.

Damian then said, "Don't ruin ruin my clothes."

Rung then rubbed his forehead and said, "What is your forehead made up of? It hurts like hell man."

Damian then crossed his arms and said, "It is made up of manliness and charm which you do not posses."

Rung just looked at him with an annoyed expression and then said, "You and your mouth.... Anyway are you sure that we will not have any problem with the alliance."

Damian just nodded his head and said, "No problem. I will just have to take care of a few more things and then the alliance is guaranteed. Just make sure to do as I tell you and not speak out of your turn alright. And the most important thing-"

Damian then moved towards Rung and placed his hand on his shoulder and said in a 'friendly' tone do get in my way in the negotiation, if you don't want to turn into liquor money for your friend."

Rung then immediately nodded his head and said, "Yeah, no problem. Besides that old man of his majesty has left this job on you. So I have no intention of increasing my work load."

Damian just nodded his head and moved his hand from Rung's shoulder and walked out of the tent after saying, "Sleep tight Rung-san. If you showed no signs of waking up in the morning, I will sell your organs." and then left the tent leaving behind a dumbfounded Rung.